Ava smiled. “Maybe whatever I do next, I can push for a portion of something to go to a charitylike this.”
“I thinkwhateveryou do next, they’ll be lucky to have you.”
<<<
CuN2Br4O2 polymorphs (calculated, machine-learned potential, ±1.4 kcal/mol)

1) Pc, 206.5 Å³ per formula unit, energy above the lowest 8.1 kcal/mol
   Cu: 2 O at 1.91 Å, 2 Br at 2.33–2.71 Å
   Br: 0 to 1 Br at 2.33 Å, 0 to 1 Cu at 2.33–2.71 Å, 0 to 2 O at 1.72–1.76 Å
   N: 1 N at 1.10 Å
   O: 1 Br at 1.72–1.76 Å, 1 Cu at 1.91 Å
2) P-1, 217.0 Å³ per formula unit, energy above the lowest 0.0 kcal/mol
   Cu: 4 Br at 2.35 Å
   Br: 1 Cu at 2.35 Å, 2 Br at 2.78–2.87 Å
   N: 1 N at 1.10 Å
   O: 1 O at 1.21 Å

---

CuN2Cl4O2 polymorphs (±6 kJ/mol)

1) P2_1, 185.3 Å³ per formula unit, energy above the lowest 29.1 kJ/mol
   Cu: 2 O at 1.89 Å, 2 Cl at 2.14 Å
   N: 1 N at 1.10 Å
   Cl: 0 to 1 Cu at 2.14 Å, 0 to 1 O at 1.61 Å
   O: 1 Cl at 1.61 Å, 1 Cu at 1.89 Å
2) P-1, 174.6 Å³ per formula unit, energy above the lowest 644.7 kJ/mol
   Cu: 2 O at 1.85 Å, 2 Cl at 2.39 Å
   N: 1 Cl at 1.59 Å
   Cl: 0 to 1 O at 1.65 Å, 0 to 1 Cu at 2.39 Å, 0 to 1 N at 1.59 Å
   O: 1 Cl at 1.65 Å, 1 Cu at 1.85 Å
3) P1, 181.0 Å³ per formula unit, energy above the lowest 0.0 kJ/mol
   Cu: 2 O at 2.00–2.10 Å, 2 Cl at 2.17–2.19 Å
   N: 1 N at 1.10 Å
   Cl: 0 to 1 Cu at 2.17–2.19 Å, 0 to 1 O at 1.54–1.63 Å
   O: 1 Cl at 1.54–1.63 Å, 1 Cu at 2.00–2.10 Å

---

CuN2O6 polymorphs

a) Pbcn, 111.8 Å³ per formula unit, relative energy 1.5 kJ/mol
   Cu: 4 to 5 O at 1.94–2.32 Å
   N: 3 O at 1.20–1.30 Å
   O: 1 N at 1.20–1.30 Å, 0 to 2 Cu at 1.94–2.32 Å

b) Pmn2_1, 112.9 Å³ per formula unit, relative energy 0.0 kJ/mol
   Cu: 5 O at 1.95–2.33 Å
   N: 3 O at 1.21–1.27 Å
   O: 1 N at 1.21–1.27 Å, 0 to 1 Cu at 1.95–2.33 Å
>>>
“Thanks.” She wrapped her arms around his neck, and he did the same with her waist. In time with the music,they swayed.
In that moment, all that existed in the world was them.
Ava slid a hand up his neck, running her fingers through his thick, dirty blonde hair. Will leaned in and pressed his forehead to hers, lips dangerously close, noses rubbing softly.
“What do you want out of life, Will?”
“I want love.I want to share my life with someone. I want something timeless and passionate, like in the movies.The’I can’t breathe without youkind of love.’I want to be with someone who challenges me and is driven and fun.”
“Wow.”Ava felt a pang in her chest.How could she ever be that for him?
“What about you,” he whispered in her ear. His voice was like arumble of thunderthrough her body, making the hairs on her arm stand on end.
“I used to think I knew. Watching my parents grow up, I thought I always wanted what they had. I thought loving someone meant cleaning up after them, making them breakfast, bearingtheir kids…because that’s what I saw growing up. Last time I went back to visit my folks, it broke my heart.”
“Why?” His thumbs stroked the dimples at the base of her spine through the fabric of her dress.
“Because it wasn’tlove. Itwas just comfort. There was noromance. No desire. And looking back, I don’t think there ever was.I had always wanted a love like theirs, and yet, they were sort of…miserable. Love is more than obligation. It’s more thanflowers on Valentine’s Dayor a dinner out on your anniversary. It’s the electric air in your lungs, the poundingof needin your veins, thefeeling of being home when you look into someone’s eyes.”
“Iconcur.” Will stared at her for a moment beforeresting his chin gently atopher head.
She inhaledthe woodsy scent of his cologneasthe familiar words of a slow-paced love song filled the silence around them. She felt the thud of his heart against her cheek. She wished she could bottle the moment and keep it forever.
Everything felt…right. As if nothing had suddenly becomesomething. Whenshe imagined her future, he was there. She hadn’t planned on becoming this attached to anyone ever againafter Dan, but here she was, wrapped in the arms of a man she couldn’t seem to get enough of.
Will crooked a finger and brought her chin up with it until he was gazing into her eyes. “This is nice.”
“Yes, it is.” Her hand caressed the back of his head lovingly. Herface warmed withexcitement as his face neared hers, lips nearly brushing her own.
“I really want to kiss you right now.”
“I think you should,” she whispered back.
Suddenly, music wafted up from his dress slacks.
“Thaaaat’s how country boys roll!”
The tune sounded from his back pocket. His face whipped away as he scrambled in a panic to pick up. It was the ringtone for his home’s landline, one that wouldn’t sound unless something was crucial. “I’m sorry, it’s the babysitter. Ihaveto take this.”
Will plugged one earand pulled away, walkingback to their table.
____________
Relaxed crystal structures (computed, ±0.05 eV per atom)

### Li2HgP4O12
Space group P2_1/c (No. 14), 76 atoms in the conventional cell
Cell: a = 9.416 Å, b = 9.927 Å, c = 9.487 Å, β = 92.16 °
Li ×4; neighbours 4 O at 1.96–2.02 Å
Li ×4; neighbours 4 O at 1.96–2.02 Å
Hg ×4; neighbours 6 O at 2.10–2.53 Å
P ×4; neighbours 4 O at 1.48–1.61 Å
P ×4; neighbours 4 O at 1.48–1.60 Å
P ×4; neighbours 4 O at 1.48–1.57 Å
P ×4; neighbours 4 O at 1.48–1.61 Å
O ×4; neighbours 1 P at 1.48 Å, 1 Li at 1.96 Å, 1 Hg at 2.52 Å
O ×4; neighbours 1 P at 1.50 Å, 1 Hg at 2.12 Å
O ×4; neighbours 2 P at 1.57–1.60 Å
O ×4; neighbours 2 P at 1.60 Å
O ×4; neighbours 1 P at 1.48 Å, 2 Li at 2.02 Å
O ×4; neighbours 1 P at 1.48 Å, 1 Li at 1.99 Å, 1 Hg at 2.50 Å
O ×4; neighbours 1 P at 1.49 Å, 1 Li at 1.96 Å, 1 Hg at 2.53 Å
O ×4; neighbours 2 P at 1.57–1.61 Å
O ×4; neighbours 1 P at 1.48 Å, 2 Li at 1.98–2.00 Å
O ×4; neighbours 1 P at 1.48 Å, 1 Li at 1.97 Å, 1 Hg at 2.53 Å
O ×4; neighbours 2 P at 1.59–1.61 Å
O ×4; neighbours 1 P at 1.48 Å, 1 Hg at 2.10 Å
Volume 221.5 Å³ per formula unit, formation energy -44.05 eV per formula unit

### LiOsHg2
Space group F-43m (No. 216), 16 atoms in the conventional cell
Cell: a = 6.436 Å
Li ×4; neighbours 10 Hg at 2.79–3.22 Å, 4 Os at 2.79 Å
Hg ×4; neighbours 4 Os at 2.79 Å, 4 Hg at 2.79 Å, 6 Li at 3.22 Å
Hg ×4; neighbours 4 Hg at 2.79 Å, 4 Li at 2.79 Å, 6 Os at 3.22 Å
Os ×4; neighbours 10 Hg at 2.79–3.22 Å, 4 Li at 2.79 Å
Volume 66.7 Å³ per formula unit, formation energy 2.28 eV per formula unit
Same arrangement of atoms: Ti2CoGe, YAu2Tl, Ti2CoIn, NbTc2Fe

### Li2HgPb
Space group Pm (No. 6), 4 atoms in the conventional cell
Cell: a = 4.802 Å, b = 3.292 Å, c = 4.812 Å, β = 90.28 °
Li ×1; neighbours 4 Hg at 2.90–2.93 Å, 4 Pb at 2.91 Å
Li ×1; neighbours 4 Hg at 2.91 Å, 4 Pb at 2.91 Å
Hg ×1; neighbours 8 Li at 2.90–2.93 Å, 2 Hg at 3.29 Å, 3 Pb at 3.32–3.46 Å
Pb ×1; neighbours 8 Li at 2.91 Å, 2 Pb at 3.29 Å, 3 Hg at 3.32–3.46 Å
Volume 76.1 Å³ per formula unit, formation energy -1.39 eV per formula unit

### LiPdHg2
Space group Fm-3m (No. 225), 16 atoms in the conventional cell
Cell: a = 6.449 Å
Li ×4; neighbours 8 Hg at 2.79 Å, 6 Pd at 3.22 Å
Hg ×8; neighbours 4 Pd at 2.79 Å, 4 Li at 2.79 Å, 6 Hg at 3.22 Å
Pd ×4; neighbours 8 Hg at 2.79 Å, 6 Li at 3.22 Å
Volume 67.0 Å³ per formula unit, formation energy -1.70 eV per formula unit
Same arrangement of atoms: Sr2VW, TiW2Re, Ta2MoW, Hf2TcNi

### LiPd2Hg
Space group Fm-3m (No. 225), 16 atoms in the conventional cell
Cell: a = 6.255 Å
Li ×4; neighbours 8 Pd at 2.71 Å, 6 Hg at 3.13 Å
Hg ×4; neighbours 8 Pd at 2.71 Å, 6 Li at 3.13 Å
Pd ×8; neighbours 4 Hg at 2.71 Å, 4 Li at 2.71 Å, 6 Pd at 3.13 Å
Volume 61.2 Å³ per formula unit, formation energy -1.67 eV per formula unit
Same arrangement of atoms: CrNi2Al, YbCd2In, MgTaOs2, Ti2MoW

### Li2PdHg
Space group Fm-3m (No. 225), 16 atoms in the conventional cell
Cell: a = 6.142 Å
Li ×8; neighbours 4 Hg at 2.66 Å, 4 Pd at 2.66 Å, 6 Li at 3.07 Å
Hg ×4; neighbours 8 Li at 2.66 Å, 6 Pd at 3.07 Å
Pd ×4; neighbours 8 Li at 2.66 Å, 6 Hg at 3.07 Å
Volume 57.9 Å³ per formula unit, formation energy -1.70 eV per formula unit
Same arrangement of atoms: ZrAu2Zn, WTc2Si, NbRu2Al, V2RuOs

* * *

Relaxed crystal structures (±5 kJ/mol per atom)

LiPrHg2
Space group Fm-3m (No. 225), 16 atoms in the conventional cell
Cell: a = 7.172 Å
Li ×4 at 0.5000 0.5000 0.5000; neighbours 8 Hg at 3.11 Å, 6 Pr at 3.59 Å
____________
Ava stood on the dance floor, suddenly abandoned, looking around. She made her way to the bar, ordered a cocktail, and watched Will across the room. Her eyes focused on some women at the next table, eyeing Will like a piece of meat.
=====
Crystal structures (computed, from a machine-learned potential, ±5 kJ/mol per atom)

CaLaZn2
Space group Fm-3m (No. 225), 16 atoms in the conventional cell
Cell: a = 7.428 Å
Ca ×4 at 0.0000 0.0000 0.0000; neighbours 8 Zn at 3.22 Å, 6 La at 3.71 Å
La ×4 at 0.0000 0.0000 0.5000; neighbours 8 Zn at 3.22 Å, 6 Ca at 3.71 Å
Zn ×8 at 0.7500 0.2500 0.7500; neighbours 4 La at 3.22 Å, 4 Ca at 3.22 Å
Volume 102.4 Å³ per formula unit, formation energy −109 kJ/mol
Same arrangement of atoms: Li2EuSn, CeTmIn2, LiNdHg2, LiAgZn2

---

KPrCPO7
Space group P2_1 (No. 4), 22 atoms in the conventional cell
Cell: a = 4.859 Å, b = 7.086 Å, c = 9.551 Å, β = 93.51 °
K ×2 at 0.1608 0.2387 0.3468; neighbours 9 O at 2.68–3.42 Å
Pr ×2 at 0.8065 0.7092 0.1444; neighbours 7 O at 2.30–2.66 Å
P ×2 at 0.6621 0.2091 0.0918; neighbours 4 O at 1.53–1.55 Å
C ×2 at 0.3390 0.7502 0.3976; neighbours 3 O at 1.25–1.28 Å
O ×2 at 0.7553 0.3786 0.5238; neighbours 1 C at 1.28 Å, 3 K at 2.85–3.40 Å
O ×2 at 0.5879 0.7437 0.3735; neighbours 1 C at 1.25 Å, 1 Pr at 2.50 Å, 1 K at 2.87 Å
O ×2 at 0.1554 0.6343 0.3520; neighbours 1 C at 1.27 Å, 1 Pr at 2.58 Å, 2 K at 2.80–3.42 Å
O ×2 at 0.7715 0.3867 0.1676; neighbours 1 P at 1.53 Å, 1 Pr at 2.30 Å, 1 K at 2.69 Å
O ×2 at 0.7880 0.0355 0.1666; neighbours 1 P at 1.53 Å, 1 Pr at 2.32 Å, 1 K at 2.82 Å
O ×2 at 0.2710 0.7125 0.0653; neighbours 1 P at 1.55 Å, 2 Pr at 2.42–2.66 Å
O ×2 at 0.3458 0.2036 0.0898; neighbours 1 P at 1.54 Å, 1 Pr at 2.31 Å, 1 K at 2.68 Å
Volume 164.1 Å³ per formula unit, formation energy −2595 kJ/mol

---

K2PtCl6
Space group Fm-3m (No. 225), 36 atoms in the conventional cell
Cell: a = 9.632 Å
K ×8 at 0.2500 0.7500 0.2500; neighbours 12 Cl at 3.41 Å
Pt ×4 at 0.5000 0.5000 0.0000; neighbours 6 Cl at 2.31 Å
Cl ×24 at 0.5000 0.5000 0.7598; neighbours 1 Pt at 2.31 Å, 4 K at 3.41 Å
Volume 223.4 Å³ per formula unit, formation energy −1237 kJ/mol
Same arrangement of atoms: Ca6Ge2O, Cs2SnI6, Rb2PdI6, Rb2PdCl6

---

LiTi4O6
Space group Pm (No. 6), 11 atoms in the conventional cell
Cell: a = 5.102 Å, b = 2.914 Å, c = 7.923 Å, β = 108.00 °
Li ×1 at 0.4407 0.0000 0.4508; neighbours 4 O at 1.83–2.45 Å
Ti ×1 at 0.1760 0.0000 0.6975; neighbours 6 O at 1.97–2.10 Å, 1 Ti at 2.63 Å
Ti ×1 at 0.2656 0.0000 0.0428; neighbours 6 O at 2.06–2.14 Å, 3 Ti at 2.63–2.72 Å
Ti ×1 at 0.8036 0.5000 0.0130; neighbours 6 O at 2.04–2.25 Å, 3 Ti at 2.64–2.72 Å
Ti ×1 at 0.8962 0.5000 0.3594; neighbours 6 O at 1.96–2.10 Å, 1 Ti at 2.64 Å
O ×1 at 0.0716 0.5000 0.8569; neighbours 5 Ti at 2.09–2.11 Å
O ×1 at 0.2711 0.5000 0.5402; neighbours 2 Li at 1.94 Å, 3 Ti at 2.00–2.07 Å
O ×1 at 0.5362 0.0000 0.8837; neighbours 4 Ti at 1.97–2.14 Å
O ×1 at 0.5267 0.5000 0.1850; neighbours 4 Ti at 1.96–2.25 Å
O ×1 at 0.8163 0.0000 0.5071; neighbours 1 Li at 1.83 Å, 3 Ti at 1.98 Å
O ×1 at 0.0085 0.0000 0.2045; neighbours 5 Ti at 2.10–2.13 Å, 1 Li at 2.45 Å
Volume 112.0 Å³ per formula unit, formation energy −3061 kJ/mol

Crystal structures (±0.03 eV per atom)

### Rb2HgAsI6
Space group Fm-3m (No. 225), 40 atoms in the conventional cell
Cell: a = 11.664 Å
Rb ×8 at 0.2500 0.7500 0.2500; neighbours 12 I at 4.12 Å
Hg ×4 at 0.5000 0.5000 0.5000; neighbours 6 I at 2.99 Å
As ×4 at 0.0000 0.5000 0.5000; neighbours 6 I at 2.84 Å
I ×24 at 0.2435 0.0000 0.0000; neighbours 1 As at 2.84 Å, 1 Hg at 2.99 Å, 4 Rb at 4.12 Å
Volume 396.7 Å³ per formula unit, formation energy -7.65 eV per formula unit

### CsCr2S4
Space group P1 (No. 1), 14 atoms in the conventional cell
=====
Moments later, he approached herwith a look of concern on his face.“It’s Starla. She’s sick.Babysitter said her glucose is, like, alarmingly low.”
“Oh no! I am so sorry to hear that.” Ava frowned.“Go. Don’t worry. I’ll Uber homeor something.”
Will clutched his jacket nervously. “Want to come with me?” He tried to smile and failed. “I don’t want this night to end, but I also don’t—”
“Say no more.” She managed a smile. “I’d love to.”
Will bolted through thefront door and headed toward the teenager sitting on the couch.“Where is she?”